Mexican Blog » Mexico » The Unethical Geoengineering Experiments in Mexico by an entitled American

The Unethical Geoengineering Experiments in Mexico by an entitled American

Geoengineering is the process of manipulating the Earth’s environment to combat climate change. It has been a topic of much discussion and debate, as it brings into question the ethical implications of such a technology. Recently, an American entrepreneur conducted crude solar geoengineering experiments in Mexico without consulting the government first, prompting widespread criticism from…

The Unethical Geoengineering Experiments in Mexico by an entitled American

Geoengineering is the process of manipulating the Earth’s environment to combat climate change. It has been a topic of much discussion and debate, as it brings into question the ethical implications of such a technology. Recently, an American entrepreneur conducted crude solar geoengineering experiments in Mexico without consulting the government first, prompting widespread criticism from both Mexico and other countries. This article will explore why conducting geoengineering experiments without proper consultation is unethical and unacceptable.

The Experiment and its Consequences

MIT Technology Review reported on an American entrepreneur’s crude solar geoengineering effort in Baja California, which occurred late last December. Luke Iseman, previously a director of hardware at Y Combinator and the cofounder of a startup focused on geoengineering, claims he added a few grams of sulfur dioxide into two weather balloons and launched them from an unspecified site on the Mexican peninsula. His intent was for them to reach the stratosphere and burst under pressure there, releasing particles into the open air – although this has yet to be proven.

Mexico’s Reaction

The experiment created immediate public outrage in Mexico due to lack of prior consultation with the government. In response, Maria Luisa Albores Gillardin from Mexico’s ministry for environment said that “To go to another country and conduct something akin to experimentation without consultation or engagement is unacceptable.” She went on to say that “Mexico does not support any type of experiment related to geoengineering.” As a result, Mexico plans to ban all related experiments in order to protect their environment from danger.

Ethical Implications of an entitled American

(numbers from a calculation from elsewhere)
Conformers (calculated, gas phase, atoms numbered as in the SMILES, hydrogens last, ±0.004 eV)

**CO[C@]12CC[C@@H](COC(=O)C3CCCCCC3)N[C@@H]1SCNC2**

{"conformer": "1", "shape": "C1-O2-C3-C4 -55°; C5-C6-C7-O8 170°; C6-C7-O8-C9 74°; C7-O8-C9-O10 4°; O8-C9-C11-C12 -77°; O2 on C3 axial; C23 on C3 equatorial; C7 on C6 axial; S20 on C19 equatorial; O2 on C3 axial; C4 on C3 equatorial; N18 on C19 equatorial", "energy_above_the_lowest_ev": 0.000}
{"conformer": "2", "shape": "C1-O2-C3-C4 -55°; C5-C6-C7-O8 179°; C6-C7-O8-C9 -105°; C7-O8-C9-O10 -6°; O8-C9-C11-C12 164°; O2 on C3 axial; C23 on C3 equatorial; C7 on C6 axial; S20 on C19 equatorial; O2 on C3 axial; C4 on C3 equatorial; N18 on C19 equatorial", "energy_above_the_lowest_ev": 0.009}
{"conformer": "3", "shape": "C1-O2-C3-C4 -54°; C5-C6-C7-O8 -58°; C6-C7-O8-C9 -84°; C7-O8-C9-O10 -3°; O8-C9-C11-C12 -74°; O2 on C3 axial; C23 on C3 equatorial; C7 on C6 axial; S20 on C19 equatorial; O2 on C3 axial; C4 on C3 equatorial; N18 on C19 equatorial", "energy_above_the_lowest_ev": 0.066}
{"conformer": "4", "shape": "C1-O2-C3-C4 76°; C5-C6-C7-O8 175°; C6-C7-O8-C9 -173°; C7-O8-C9-O10 -1°; O8-C9-C11-C12 -159°; O2 on C3 axial; C23 on C3 equatorial; C7 on C6 axial; S20 on C19 equatorial; O2 on C3 axial; C4 on C3 equatorial; N18 on C19 equatorial", "energy_above_the_lowest_ev": 0.070}
{"conformer": "5", "shape": "C1-O2-C3-C4 -148°; C5-C6-C7-O8 57°; C6-C7-O8-C9 177°; C7-O8-C9-O10 5°; O8-C9-C11-C12 -162°; O2 on C3 axial; C23 on C3 equatorial; C7 on C6 axial; S20 on C19 equatorial; O2 on C3 axial; C4 on C3 equatorial; N18 on C19 equatorial", "energy_above_the_lowest_ev": 0.094}

**CO[C@]12CC[C@H](F)[C@H](C=O)[C@](NN)(C(C)=O)[C@@]1(F)[C@H]([N+](=O)[O-])N2**

{"conformer": "1", "shape": "C1-O2-C3-C4 51°; C6-C8-C9-O10 -118°; C8-C11-N12-N13 -179°; C11-N12-N13-H35 -84°; C8-C11-C14-C15 80°; hydrogen bond N12-H···O10 2.01 Å", "energy_above_the_lowest_ev": 0.000}
{"conformer": "2", "shape": "C1-O2-C3-C4 52°; C6-C8-C9-O10 -123°; C8-C11-N12-N13 -172°; C11-N12-N13-H35 160°; C8-C11-C14-C15 79°; hydrogen bond N12-H···O10 1.96 Å", "energy_above_the_lowest_ev": 0.056}
{"conformer": "3", "shape": "C1-O2-C3-C4 -62°; C6-C8-C9-O10 -96°; C8-C11-N12-N13 45°; C11-N12-N13-H35 100°; C8-C11-C14-C15 76°", "energy_above_the_lowest_ev": 0.110}
{"conformer": "4", "shape": "C1-O2-C3-C4 54°; C6-C8-C9-O10 43°; C8-C11-N12-N13 36°; C11-N12-N13-H35 134°; C8-C11-C14-C15 -109°; hydrogen bond N12-H···O16 2.08 Å", "energy_above_the_lowest_ev": 0.129}
{"conformer": "5", "shape": "C1-O2-C3-C4 -80°; C6-C8-C9-O10 92°; C8-C11-N12-N13 -169°; C11-N12-N13-H35 149°; C8-C11-C14-C15 -123°", "energy_above_the_lowest_ev": 0.174}

**CO[C@]12CC[C@H](F)[C@@H](C=O)[C@](NN)(C(C)=O)[C@]1(F)[C@H]([N+](=O)[O-])N2**

{"conformer": "1", "shape": "C1-O2-C3-C4 -84°; C6-C8-C9-O10 151°; C8-C11-N12-N13 164°; C11-N12-N13-H35 86°; C8-C11-C14-C15 -31°; hydrogen bond N12-H···O10 2.20 Å; hydrogen bond N13-H···O16 2.23 Å", "energy_above_the_lowest_ev": 0.000}
{"conformer": "2", "shape": "C1-O2-C3-C4 -79°; C6-C8-C9-O10 130°; C8-C11-N12-N13 170°; C11-N12-N13-H35 104°; C8-C11-C14-C15 130°; hydrogen bond N12-H···O10 2.11 Å", "energy_above_the_lowest_ev": 0.076}
{"conformer": "3", "shape": "C1-O2-C3-C4 -78°; C6-C8-C9-O10 -14°; C8-C11-N12-N13 -67°; C11-N12-N13-H35 -89°; C8-C11-C14-C15 -1°; hydrogen bond N12-H···O21 2.29 Å", "energy_above_the_lowest_ev": 0.078}
The page goes on here.

This incident raises important questions about ethics when it comes to experimenting with geoengineering technologies. When countries are considering new technologies with potential environmental repercussions, they should always consult with those who are directly impacted by it before making any moves towards implementation – whether it be citizens or governments or both. Even if no harm had come out of this particular experiment, it still sets a dangerous precedent that could influence future attempts by other entrepreneurs or governments looking to make use of similar technologies without consenting those affected first.

The incident involving Luke Iseman serves as an important reminder that we must always consider ethical implications when implementing new technology – especially one as potentially harmful as geoengineering. If we want these experiments done responsibly in the future, then proper consultation must always be taken beforehand so that those affected can voice their concerns or objections if necessary – even if this means banning all related experiments like Mexico plans on doing going forward. This should serve as a lesson for us all; when it comes down to experimenting with new technologies like geoengineering, always seek out proper consultation first before taking any steps towards implementation.